Material:
~~~
Relaxed crystal structures (computed, from a machine-learned potential, ±1.2 kcal/mol per atom)

MgMo2P2O10
Space group P-1 (No. 2), 15 atoms in the conventional cell
Cell: a = 5.111 Å, b = 5.523 Å, c = 7.220 Å, α = 111.51 °, β = 109.58 °, γ = 91.30 °
Mg ×1 at 0.0000 0.0000 0.0000; neighbours 6 O at 2.04–2.11 Å
Mo ×1 at 0.0000 0.5000 0.5000; neighbours 6 O at 1.85–2.03 Å
Mo ×1 at 0.0000 0.5000 0.0000; neighbours 6 O at 2.04–2.09 Å
P ×2 at 0.6323 0.8722 0.2644; neighbours 4 O at 1.51–1.55 Å
O ×2 at 0.9472 0.6241 0.7577; neighbours 2 Mo at 1.85–2.04 Å, 1 Mg at 2.11 Å
O ×2 at 0.6905 0.6835 0.3770; neighbours 1 P at 1.52 Å, 1 Mo at 2.03 Å
O ×2 at 0.2375 0.2053 0.9113; neighbours 1 P at 1.55 Å, 1 Mg at 2.04 Å, 1 Mo at 2.09 Å
O ×2 at 0.3101 0.8371 0.1550; neighbours 1 P at 1.54 Å, 1 Mg at 2.05 Å, 1 Mo at 2.09 Å
O ×2 at 0.2619 0.8390 0.5906; neighbours 1 P at 1.51 Å, 1 Mo at 2.03 Å
Volume 176.2 Å³ per formula unit, formation energy -810 kcal/mol

Cs2H3PSeO8
Space group P2_1/c (No. 14), 60 atoms in the conventional cell
Cell: a = 12.109 Å, b = 7.864 Å, c = 10.016 Å, β = 90.81 °
Cs ×4 at 0.5590 0.1602 0.3286; neighbours 10 O at 3.02–3.59 Å
Cs ×4 at 0.0558 0.1569 0.8216; neighbours 10 O at 3.03–3.72 Å
P ×4 at 0.3270 0.1699 0.0651; neighbours 4 O at 1.47–1.57 Å
H ×4 at 0.2020 0.3727 0.0727; neighbours 1 O at 1.02 Å
H ×4 at 0.7332 0.9892 0.7686; neighbours 1 O at 1.01 Å
H ×4 at 0.3111 0.9511 0.9299; neighbours 1 O at 1.01 Å
Se ×4 at 0.8209 0.1604 0.5625; neighbours 4 O at 1.62–1.65 Å
O ×4 at 0.4155 0.2978 0.0763; neighbours 1 P at 1.47 Å, 3 Cs at 3.02–3.23 Å
O ×4 at 0.3342 0.0281 0.1741; neighbours 1 H at 1.01 Å, 1 P at 1.56 Å, 2 Cs at 3.17–3.28 Å
O ×4 at 0.3327 0.0748 0.9278; neighbours 1 H at 1.01 Å, 1 P at 1.57 Å, 3 Cs at 3.44–3.59 Å
O ×4 at 0.2078 0.2440 0.0762; neighbours 1 H at 1.02 Å, 1 P at 1.56 Å, 2 Cs at 3.19 Å
O ×4 at 0.9213 0.2969 0.5721; neighbours 1 Se at 1.62 Å, 3 Cs at 3.03–3.16 Å
O ×4 at 0.7009 0.2541 0.5807; neighbours 1 Se at 1.64 Å, 2 Cs at 3.11 Å
O ×4 at 0.8355 0.0159 0.6806; neighbours 1 Se at 1.65 Å, 2 Cs at 3.12–3.20 Å
O ×4 at 0.8213 0.0641 0.4166; neighbours 1 Se at 1.65 Å, 3 Cs at 3.32–3.72 Å
Volume 238.4 Å³ per formula unit, formation energy -594 kcal/mol

PrAuPb
Space group P6_3mc (No. 186), 6 atoms in the conventional cell
Cell: a = 4.759 Å, c = 7.617 Å
Pr ×2 at 0.0000 0.0000 0.0122; neighbours 6 Au at 3.09–3.65 Å, 6 Pb at 3.22–3.47 Å, 8 Pr at 3.81–4.76 Å
Pb ×2 at 0.6667 0.3333 0.2913; neighbours 4 Au at 2.84–3.09 Å, 6 Pr at 3.22–3.47 Å
Au ×2 at 0.6667 0.3333 0.6965; neighbours 4 Pb at 2.84–3.09 Å, 6 Pr at 3.09–3.65 Å
Volume 74.7 Å³ per formula unit, formation energy -55 kcal/mol
Same arrangement of atoms: EuHgSn, ErCuPb, DyZnTl, DyAgPb
~~~

Request:
How many lines above contain "potential"?

Reply:
1